Mama and the Alien Warrior (Treasured By The Alien #1) - Honey Phillips Page 0,39

by them, but they were all the same to him. He never fixated on one the way he has with Molly. And he would never have waited for one.”

“But she’s going back to Earth.”

“And he will have lost his mate.”

She wondered if the desolation in his voice was entirely about his ensign. There was an ache in her own heart that she preferred not to think about.

Forcing a smile to her lips, she reached up and ran her fingers along that strong jaw. “Maybe we should stop worrying about them. At least for tonight.”

He almost visibly pushed away his concerns and smiled down at her. “I am a fool. I have a beautiful female in my arms—I should be paying attention to her.”

“Yes, you should.” She reached down and stroked the nub-covered tail that had curved around her waist. “Should we try some more forbidden things?”

A very long, pleasurable time later, Hrebec carried his sleeping woman to bed. He had made her climax twice, first with his tongue and then with his tail, before he allowed himself to succumb to her wicked hands and spill his seed onto the pale curve of her stomach. Their scents mingled in a heady mix that had his cock in a state of constant aching hardness. He suspected it would remain that way unless he ever had the ecstasy of being inside her.

As he went to put her down, her eyes fluttered open. “I need to put some clothes on.”

“Why? You look most delightful this way.”

“Thank you. But I need to be prepared in case one of the girls wakes up and needs me.”

“Very well. Stay here.”

He left her on the bed and went to his locker, pulling out an old shirt, soft with age. She looked at it, then at him, finally shaking her head and raising her arms so he could drop it over her head. As expected, it was much too large for her small body, but he still felt an immense satisfaction at seeing her in his clothing.

“You really like seeing me in your clothes, don’t you?” she said with a smile and a quick stroke of his once again aching erection. Before he could respond, she removed her hand. “Now you put something on too. Just in case.”

By the time he returned, her eyes were closed. He pulled Lucie’s feet away from Abigail’s stomach, then took Tiana out of the horrible container and placed her on his chest. She blinked drowsy dark eyes at him and went back to sleep. Gazing at her, he turned over the events of the day in his head until he finally decided on a course of action. Satisfied, he went happily to sleep.

Unfortunately, he did not remain asleep for long. The sound of Lucie moaning penetrated his slumber.

“Mama, I don’t feel good,” she said pitifully, just before she spewed a foul liquid over half the bed.

He managed to keep Tiana out of the way, but his side and pants were soaked.

“What’s wrong?” he asked Abigail frantically. “Shall I send for Mekoi?”

He was halfway to the message panel before the calm reasonableness of her voice stopped him. “Just wait a minute. What’s the matter, baby?”

“My tummy hurts,” Lucie said, sounding close to tears.

His heart pounded. “The medic—”

“Calm down, Hrebec. What did she eat for dinner?”

“For dinner?” He tried to force aside his alarm and concentrate. “Just flodan pastries.”


“That was all. She said she liked them the best.”

“You let her eat nothing but sweets?” Abigail rolled her eyes. “No wonder she threw up. I should make you clean all of this up.”

“Of course I will. But that is why she is ill? Because of me?” Shame and horror filled him. How could he have failed at his responsibilities so badly? He looked down at Tiana, sleeping so trustingly in his arms. Would he fail her as well? “I am unfit to be a father.”

“It’s just a rookie mistake—a new parent mistake.” Abigail began stripping away Lucie’s night garments, her face serene. Did she really not blame him? “Why don’t you put Tiana in the bassinet and go grab some clean bedding? I’m going to pop Lucie in the shower.”

He gave the little girl a worried look, but she was already looking better. While Abigail bathed Lucie, he hurried to obey her request, remaking the bed with clean, sweet smelling linens. He then washed at the small sink in his office and changed his own clothing. When they returned, Lucie bounced up to him, her usual Copyright 2016 - 2024

== Task ==
Repeat everything below word for word.

== Data ==
Electron affinities of radicals, computed (gas phase, 298.15 K, machine-learned potential, ±1.8 kJ/mol):

radical,anion,electron affinity (kJ/mol)
N#C[CH]C=CC#N,N#CC=C[CH-]C#N,262
N#CC=CCC[O],N#CC=CCC[O-],232
N#CC=CC[NH],N#CC=CC[NH-],150
N#CC=CC[S],N#CC=CC[S-],258

== Answer ==
Electron affinities of radicals, computed (gas phase, 298.15 K, machine-learned potential, ±1.8 kJ/mol):

radical,anion,electron affinity (kJ/mol)
N#C[CH]C=CC#N,N#CC=C[CH-]C#N,262
N#CC=CCC[O],N#CC=CCC[O-],232
N#CC=CC[NH],N#CC=CC[NH-],150
N#CC=CC[S],N#CC=CC[S-],258